In the world of startups, it is necessary to know the basics of four types of entrepreneurship and to see if you belong to that section. Now, ask yourself if you are fascinated by various types of businesses. Do you see yourself becoming an entrepreneur by starting your own business?
In today’s times, many women entrepreneurs are doing excellent in a sector that was known to be a male-dominated space. Hence, we all know that the key to starting a business is having a plan.
In this article, we will explore the four basic types of entrepreneurship.
=====
Relaxed crystal structures (computed, machine-learned potential, ±1.2 kcal/mol per atom)

### HoAl3
Space group P6_3/mmc (No. 194), 8 atoms in the conventional cell
Cell: a = 6.154 Å, c = 4.624 Å
Ho ×2 at 0.3333 0.6667 0.7500; neighbours 12 Al at 3.03–3.08 Å, 8 Ho at 4.24–4.62 Å
Al ×6 at 0.1497 0.2994 0.2500; neighbours 6 Al at 2.76–2.81 Å, 4 Ho at 3.03–3.08 Å
Volume 75.8 Å³ per formula unit, formation energy -44 kcal/mol

### HoAl3
Space group R-3m (No. 166), 36 atoms in the conventional cell
Cell: a = 6.099 Å, c = 21.049 Å
Ho ×3 at 0.6667 0.3333 0.3333; neighbours 12 Al at 3.03–3.05 Å, 8 Ho at 4.27–4.60 Å
Ho ×6 at 0.6667 0.3333 0.1147; neighbours 12 Al at 2.99–3.06 Å, 7 Ho at 4.14–4.60 Å
Al ×9 at 0.1667 0.3333 0.3333; neighbours 4 Al at 2.87 Å, 4 Ho at 2.99–3.05 Å
Al ×18 at 0.4830 0.9661 0.2229; neighbours 6 Al at 2.74–2.87 Å, 4 Ho at 2.99–3.06 Å
Volume 75.3 Å³ per formula unit, formation energy -44 kcal/mol

### HoAl3
Space group R-3m (No. 166), 60 atoms in the conventional cell
Cell: a = 6.023 Å, c = 35.785 Å
Ho ×6 at 0.3333 0.6667 0.0667; neighbours 12 Al at 2.95–3.02 Å, 6 Ho at 4.18–4.22 Å
Ho ×6 at 0.0000 0.0000 0.1315; neighbours 12 Al at 2.99–3.01 Å, 7 Ho at 4.18–4.71 Å
Ho ×3 at 0.6667 0.3333 0.3333; neighbours 12 Al at 3.01–3.03 Å, 8 Ho at 4.22–4.71 Å
Al ×18 at 0.8187 0.1813 0.0663; neighbours 6 Al at 2.75–2.92 Å, 4 Ho at 3.00–3.03 Å
Al ×9 at 0.5000 0.0000 0.0000; neighbours 8 Al at 2.90–3.01 Å, 4 Ho at 2.95–3.01 Å
Al ×18 at 0.1652 0.3303 0.1998; neighbours 6 Al at 2.92–2.98 Å, 4 Ho at 2.97–3.01 Å
Volume 74.9 Å³ per formula unit, formation energy -45 kcal/mol
=====
Back to the article.
If you want to handle their career alone, i.e., by not working under an organization. Entrepreneurship might be a good idea for you, provided you know what business to develop.
So, let us first understand what entrepreneurship is. The ability to run a business despite the level of risk comes with four types of business ventures. An entrepreneur is a person who is willing to or has set up a business, and this process is called entrepreneurship.
2. Who Is An Entrepreneur?
An entrepreneur is a person who starts or owns a business. There is no restriction on starting a business. Therefore, entrepreneurs must know how to convert business ideas into commercially viable innovations.
If you are to make profits despite the risks that accompany them, you have the potential to become an entrepreneur if you have a growth mindset.
As the name implies, the business is small-scale. The capital investment is lower than that of large companies. Due to the lower capital, the technology or equipment is also lower than that of large businesses. As a result, the human labor required is also meager in small businesses.
Funding for small business entrepreneurship usually consists of resources provided by entrepreneurs. Sometimes, family members help with money and rely on bank loans for business loans. Apart from that, small business entrepreneurs have considerable flexibility in their decision-making.
That comes along with this form of entrepreneurship. Apart from that, most of its funding is self-generated. So it impacts fewer people, i.e., local employees, unlike large companies where thousands of people work. There is often confusion among people regarding start-ups and small business entrepreneurship.
Yet, there is a wide difference between the two. Startups are generally started as entrepreneurial ventures that become larger businesses and are registered as Ltd(s). For small-scale businesses, they don’t need a similar LLC registration.
Instead, they are managed by a single person, sometimes under a partnership or sole proprietorship. However, forming an LLC in New York or any US state can be highly beneficial for small business entrepreneurs as it provides a layer of legal protection, separating the business’s liabilities from the entrepreneur’s personal assets. This precaution can be crucial in mitigating personal financial risk. Further, let us understand the advantages of running a small business.
3.1.1 Advantages
Mostly, one person owns the business idea, granting them much freedom and minimal involvement from other people. In the case of small business entrepreneurship, you do not have to make changes, unlike start-ups, as they must abide by the conditions set forth by their investors.
You get to create and be your boss! Being an entrepreneur is risky, but it also gives you freedom and time. You do not have to stick to the 9-to-5 time slot because you are not working for any larger company or organization. You are creating the organization, even if it is a small one.
There are disadvantages to it as well.
3.1.2 Disadvantages
For example, small businesses are usually self-funded. Sometimes, they are dependent on bank loans, not venture capital. So, you will have to have faith in your business venture to grow gradually, as the growth will be slow.
Besides that, in small business entrepreneurship, the founder is solely responsible for all the decision-making. So, there is a chance that the decision may not be the right one. Unlike big companies that have a dedicated decision-making panel, the number of employees here is smaller.
Lastly, there is a financial restriction. So, one must keep the number of employees minimal. Small business entrepreneurs must remember such points before entering the business field because funds and resources are scarce.
Small business entrepreneurship is registered as:
Limited Liability Company
General partnership
Non- profit
Sole proprietorship
Some examples are grocery stores, retail stores, one-location restaurants, etc.
A scalable startup focuses on growth and profit as it aims for the largest growth and rapid expansion. For maximum growth, they also rely on outside investors, i.e., venture capitalists, for funding. This will help expand the startup from being a small business into a leading large company. Scalable startups depend on ideas that will thrive in the market and are in demand.
A scalable start-up is mostly technology-focused. Hence, entrepreneurs work to create a business plan that will create market demand. Make people interested, especially the investors, i.e., the venture capital investors.
Not only does the company need good innovative ideas, but it also needs to be capable on a large scale to yield enough profit to reinvest in the business again.
3.2.1 Some Aspects Of Scalable Start-Ups Are
A diverse team in all areas so that the business can expand and be durable is important. For scalable start-ups, spending a large amount of resources on marketing to get customers is not important. Instead, the quality and utility of the product and innovation should be your top priorities as an entrepreneur.
And with success, you need to aim for a large team to get things done. Because consistent growth is a key trait of scalable startup entrepreneurship, some leading examples of scalable startup entrepreneurship are Amazon, Flipkart, Facebook, and Microsoft. Most of these start-ups have secured offices in Silicon Valley now.
One thing these entrepreneurs have in common with any big, established company that dominates the market share is that they all started small by having offices in garages, homes, and whatnot. Now, they are part of Large Company Entrepreneurship.
A scalable start-up needs to have a unique aspect to set it apart from other companies in the industry. For example, Bill Gates, a college dropout, created Microsoft, one of the world’s largest companies.
Microsoft’s unique selling point is its investment in innovation and services. And the use of new technologies through thorough research and development. It paved the way to being among the top companies in the world.
It is also noteworthy that scalable startups can cause market disruptionwith their innovation and business strategies. Besides, it is risky as the opponents will be fierce enough. As every company desires to dominate the market share, success is not guaranteed.
Large-company entrepreneurship includes companies that have expanded activities, size, investment, and influence. A large company has enough resources and a large market, unlike small business entrepreneurship and medium business ventures.
A large company’s size is determined by its total revenue, assets, and market capitalization. The sector also plays a major role in determining the company’s influence, as different sectors have different thresholds to meet.
Scalable startup and large company entrepreneurship belong to the category of innovative entrepreneurship. There are many characteristics of large-company entrepreneurship; some of them, for example, are:
3.3.1 Customers And Influence
Large companies have clients from various places around the globe. Thus, they have offices and factories everywhere to run their business.
They also need to be aware of their competitors. And, if possible, make the appropriate move to acquire them as that is how all multinational corporations function. For example, Google’s acquisition of YouTube was a great strategic move to gather more customers and grow as a company.
Large companies have a strong influence in their respective industries. The success of an MNC opens the door to making policies, market trends, and industrial standards.
Some examples are Google, Apple, Amazon, Nike, Adidas, etc.
3.3.2 Flexibility
Entrepreneurs need to understand the importance of being flexible as they should be aware of market trends to make the right decisions on time.
One must take risks and learn from failures because that indicates what should not be implicated. The major reason why most businesses fail is because they are not strategic and flexible.
A large company’s entrepreneurship impacts the lives of many, as there are thousands of employees working for the firm. Hence, it is necessary to be flexible.
-- simulation data --
/*
Crystal structures (computed, from a machine-learned potential, ±5 kJ/mol per atom)

CdLa2As2O
Space group C2/m (No. 12), 12 atoms in the conventional cell
Cell: a = 7.035 Å, b = 4.347 Å, c = 9.142 Å, β = 93.22 °
La ×4 at 0.7967 0.0000 0.1584; neighbours 3 O at 2.47–3.02 Å, 3 As at 2.88–2.94 Å, 3 Cd at 3.85–4.00 Å
Cd ×2 at 0.5000 0.0000 0.5000; neighbours 6 As at 2.76–2.93 Å, 6 La at 3.85–4.00 Å
As ×4 at 0.8384 0.0000 0.6677; neighbours 3 Cd at 2.76–2.93 Å, 3 La at 2.88–2.94 Å
O ×2 at 0.5000 0.0000 0.0000; neighbours 6 La at 2.47–3.02 Å
Volume 139.6 Å³ per formula unit, formation energy -836 kJ/mol

---

LiWP2O8
Space group P2_1/c (No. 14), 48 atoms in the conventional cell
Cell: a = 4.786 Å, b = 8.036 Å, c = 15.789 Å, β = 92.53 °
Li ×4 at 0.3822 0.8402 0.9781; neighbours 4 O at 1.97–2.16 Å
P ×4 at 0.1489 0.6399 0.7510; neighbours 4 O at 1.50–1.59 Å
P ×4 at 0.1272 0.1900 0.9082; neighbours 4 O at 1.48–1.60 Å
W ×4 at 0.6453 0.0338 0.3603; neighbours 6 O at 1.71–2.11 Å
O ×4 at 0.6629 0.6959 0.1314; neighbours 1 P at 1.52 Å, 1 W at 1.98 Å
O ×4 at 0.5741 0.4519 0.2418; neighbours 1 P at 1.52 Å, 1 W at 2.00 Å
O ×4 at 0.1948 0.8222 0.7367; neighbours 1 P at 1.50 Å, 1 W at 2.09 Å
O ×4 at 0.4513 0.3850 0.0691; neighbours 1 W at 1.71 Å, 1 Li at 2.13 Å
O ×4 at 0.2561 0.0781 0.9738; neighbours 1 P at 1.48 Å, 2 Li at 1.97–2.00 Å
O ×4 at 0.1249 0.7944 0.5637; neighbours 1 P at 1.55 Å, 1 W at 2.11 Å, 1 Li at 2.16 Å
O ×4 at 0.0269 0.1094 0.6735; neighbours 1 P at 1.51 Å, 1 W at 2.04 Å
O ×4 at 0.9954 0.5726 0.6662; neighbours 2 P at 1.59 Å
Volume 151.7 Å³ per formula unit, formation energy -2742 kJ/mol

---

NaLiHg2
Space group Pmm2 (No. 25), 4 atoms in the conventional cell
Cell: a = 3.159 Å, b = 4.956 Å, c = 5.330 Å
Na ×1 at 0.5000 0.5000 0.2989; neighbours 8 Hg at 3.06–3.13 Å, 2 Li at 3.15 Å, 2 Na at 3.16 Å
Li ×1 at 0.5000 0.0000 0.9336; neighbours 8 Hg at 2.97–3.23 Å, 2 Na at 3.15 Å, 2 Li at 3.16 Å
Hg ×1 at 0.0000 0.5000 0.8052; neighbours 4 Li at 3.02 Å, 4 Na at 3.07–3.13 Å, 4 Hg at 3.08–3.16 Å
Hg ×1 at 0.0000 0.0000 0.4623; neighbours 4 Li at 2.97–3.23 Å, 4 Na at 3.06 Å, 4 Hg at 3.08–3.16 Å
Volume 83.4 Å³ per formula unit, formation energy -107 kJ/mol

---

Mo3Ru3C2
Space group P-3m1 (No. 164), 8 atoms in the conventional cell
Cell: a = 2.862 Å, c = 13.921 Å
Mo ×2 at 0.6667 0.3333 0.1905; neighbours 3 C at 2.09 Å, 3 Ru at 2.73 Å, 9 Mo at 2.86–3.12 Å
Mo ×1 at 0.0000 0.0000 0.0000; neighbours 6 C at 2.15 Å, 12 Mo at 2.86–3.12 Å
Ru ×2 at 0.6667 0.3333 0.6530; neighbours 9 Ru at 2.70–2.86 Å, 3 Mo at 2.73 Å
Ru ×1 at 0.0000 0.0000 0.5000; neighbours 12 Ru at 2.70–2.86 Å
C ×2 at 0.3333 0.6667 0.0991; neighbours 6 Mo at 2.09–2.15 Å
Volume 98.7 Å³ per formula unit, formation energy 111 kJ/mol

---

La3Tl5
Space group Cmcm (No. 63), 32 atoms in the conventional cell
Cell: a = 10.352 Å, b = 8.357 Å, c = 10.597 Å
La ×4 at 0.5000 0.6306 0.7500; neighbours 9 Tl at 3.20–3.62 Å, 8 La at 4.20–4.58 Å
La ×8 at 0.7964 0.5000 0.0000; neighbours 10 Tl at 3.31–3.58 Å, 7 La at 4.20–4.58 Å
Tl ×4 at 0.5000 0.0133 0.7500; neighbours 6 Tl at 3.17–3.53 Å, 5 La at 3.20–3.39 Å
Tl ×8 at 0.5000 0.3078 0.5481; neighbours 4 Tl at 3.07–3.37 Å, 6 La at 3.20–3.50 Å
Tl ×8 at 0.2875 0.2872 0.7500; neighbours 4 Tl at 3.07–3.53 Å, 6 La at 3.25–3.62 Å
Volume 229.2 Å³ per formula unit, formation energy -479 kJ/mol

---

TbV2Fe10
Space group Immm (No. 71), 26 atoms in the conventional cell
Cell: a = 4.726 Å, b = 8.453 Å, c = 8.519 Å
*/
The text goes on here.
3.3.3 Disruptive innovation and Life cycles
Such companies have a life cycle for every product they release. Innovation is the backbone of a company. Without it, the existence of the company would not have taken place. Being a large company comes with many other responsibilities, such as being respectful of the culture. Hence, it is important to use new technologies and be innovative.
Last but not least, there is social entrepreneurship. In this, the entrepreneurs focus on topics that influence change. They aim to improve the world by trying to solve social problems. Some areas of interest for social entrepreneurship among entrepreneurs are:
Racial justice
Environmental conservation
Economic development
Gender Equality
 Other aspects have not been mentioned above. Social entrepreneurship does not focus on making profits. And is sometimes barely profitable. As a social entrepreneur, your priority is looking for a solution to such social dilemmas. Hence, the focus is on social groups.
The social impact determines the success of the entrepreneur. Out of the four types of entrepreneurship, Social entrepreneurship has gained popularity quite recently.
One of the most successful examples of social entrepreneurship is Grameen Bank, founded by Mohd. Yunus. Unlike most banks, they aimed to provide loans for all, which only helped rich businesses. The microloans provided helped many women as they could generate income and repay the loans! Unlike the social belief at that time, which was that women could not work.
4. Conclusion
Entrepreneurship is indeed a risky job. All entrepreneurs should be willing to take calculated risks. Successful businesses are beneficial for the economy. It is important to know the foundations of business before considering it.